Semiconductors are the building blocks of modern technology. As the name implies, these crystalline solids contain properties of both conductors (substances that transmit electricity) and insulators (substances that do not). This quality makes them the perfect mediums for controlling electrical currents. Semiconductors are made from pure elements such as silicon and germanium, as well as compounds like gallium arsenide. After undergoing a process called doping (which increases conductivity), the crystals are diced into wafer and placed onto circuit boards. Semiconductors are able to provide power to microprocessor chips such as central processing units (CPUs), memory chips, sensor chips, and graphic processing units (GPUs). They can also provide communications between electronic devices. Otherwise known as integrated circuits (ICs) or microchips, semiconductors are the essential component in technologies ranging from smartphones, PCs, electric vehicles, aircrafts, healthcare appliances, weapons systems and countless other utilities. They are at the cutting-edge of computing, and will play an integral role in powering artificial intelligence, virtual reality, the Internet of Things, quantum computing and 5G wireless networking.
The leaders of the semiconductor industry will shape the future, and quite literally power the world. Whoever controls the industry, or significant shares of it, hold its keys. This has made the microchip, which is “smaller than a postage stamp and thinner than a human hair," the object of an intense technological race between the world’s two preeminent countries, the United States and China. The COVID-19 pandemic and the U.S-China trade war has increased both countries’ resolve in becoming less reliant on each other and more self-sufficient in semiconductor production. It is highly improbable that the industry can be completely unwebbed, which means countries are better off tightening relations rather than practising isolationism.
The complex production and manufacturing processes of semiconductors is a truly global enterprise. Microchips contain millions of components. On average, they travel 25,000 miles and cross national borders 70 times before reaching their final consumer. Twenty-five countries are involved in direct supply chains, with an additional 23 countries assisting in secondary market functions.
Eighty percent of the rare-Earth metals used in electronics are located within China’s borders. Meanwhile, American companies have been at the forefront of semiconductor design for decades. It currently controls 48 percent of the microchip market in terms of sales. Eight of the largest fifteen semiconductor firms in the world are American, with Intel being the most profitable. However, Chinese consumers account for 36 percent ($70.5 billion) of American firms’ revenue. The U.S. companies rely on Chinese business to fund their hefty R&D bills, which allow them to remain on the vanguard of chip design.
The biggest manufacturer of the microchip is TSMC, a Taiwanese company. South Korea’s Samsung is also a major player. The Dutch firm ASML is currently the only supplier of UV lithography systems necessary for producing semiconductors. In 2021, the creation of semiconductors would be impossible without international cooperation. No country is close to being able to produce the chip alone from start to finish. The industry is extraordinarily diversified.
[calculated results, not part of this text]
# Crystal structures (calculated, ±0.7 kcal/mol per atom)

### BaCaEuSbO6
Space group F-43m (No. 216), 40 atoms in the conventional cell
Cell: a = 8.380 Å
Ba ×4 at 0.0000 0.0000 0.5000
Ca ×4 at 0.5000 0.0000 0.5000
Eu ×4 at 0.2500 0.2500 0.7500
Sb ×4 at 0.7500 0.7500 0.2500
O ×24 at 0.5157 0.7500 0.2500
Volume 147.1 Å³ per formula unit, formation energy -642 kcal/mol

### BaCaEuWO6
Space group F-43m (No. 216), 40 atoms in the conventional cell
Cell: a = 8.366 Å
Ba ×4 at 0.5000 0.5000 0.5000
Ca ×4 at 0.0000 0.0000 0.0000
Eu ×4 at 0.7500 0.7500 0.7500
W ×4 at 0.2500 0.7500 0.7500
O ×24 at 0.2500 0.7500 0.9826
Volume 146.4 Å³ per formula unit, formation energy -660 kcal/mol

### BaCaFeF7
Space group P2_1/c (No. 14), 40 atoms in the conventional cell
Cell: a = 5.519 Å, b = 10.802 Å, c = 9.422 Å, β = 92.16 °
Ba ×4 at 0.7296 0.3455 0.9781
Ca ×4 at 0.2815 0.4265 0.6370
Fe ×4 at 0.8025 0.6535 0.7041
F ×4 at 0.9072 0.3913 0.3996
F ×4 at 0.6525 0.9872 0.1096
F ×4 at 0.5220 0.7367 0.7733
F ×4 at 0.0990 0.4441 0.1390
F ×4 at 0.7192 0.7645 0.0264
F ×4 at 0.9970 0.7927 0.7738
F ×4 at 0.6054 0.9781 0.6450
Volume 140.3 Å³ per formula unit, formation energy -825 kcal/mol

### KNaBaCaFe8Ti4Si8O38F2
Space group P1 (No. 1), 64 atoms in the conventional cell
Cell: a = 5.279 Å, b = 6.968 Å, c = 20.945 Å, α = 89.34 °, β = 85.51 °, γ = 88.85 °
K: neighbours 12 O at 2.77–3.50 Å
Ba: neighbours 14 O at 2.72–3.45 Å
Na: neighbours 8 O at 2.36–2.74 Å
Ca: neighbours 10 O at 2.23–3.06 Å
Ti: neighbours 5 to 6 O at 1.75–2.19 Å, 0 to 1 F at 2.13–2.23 Å
Fe: neighbours 4 to 6 O at 1.82–2.32 Å, 0 to 1 F at 2.03–2.30 Å
Si: neighbours 4 O at 1.58–1.69 Å
O: neighbours 0 to 2 Si at 1.58–1.69 Å, 0 to 3 Fe at 1.82–2.32 Å, 0 to 2 Ca at 2.23–3.06 Å, 0 to 2 K at 2.77–3.50 Å, 0 to 2 Ti at 1.75–2.19 Å, 0 to 2 Na at 2.36–2.74 Å, 0 to 2 Ba at 2.72–3.45 Å, 0 to 1 O at 1.48 Å
F: neighbours 2 Fe at 2.03–2.30 Å, 1 Ti at 2.13–2.23 Å
Volume 767.8 Å³ per formula unit, formation energy -3799 kcal/mol


# Crystal structures (calculated, ±1.2 kcal/mol per atom)

### Li3Cu4NiO8
Space group P-1 (No. 2), 16 atoms in the conventional cell
Cell: a = 5.523 Å, b = 5.612 Å, c = 6.026 Å, α = 117.64 °, β = 116.01 °, γ = 90.86 °
Li ×1 at 0.0000 0.5000 0.5000
Li ×1 at 0.5000 0.0000 0.0000
Li ×1 at 0.0000 0.0000 0.5000
Cu ×1 at 0.5000 0.5000 0.0000
Cu ×1 at 0.0000 0.0000 0.0000
Cu ×1 at 0.5000 0.5000 0.5000
Cu ×1 at 0.5000 0.0000 0.5000
Ni ×1 at 0.0000 0.5000 0.0000
O ×2 at 0.7441 0.2840 0.5405
O ×2 at 0.2427 0.7091 0.9692
O ×2 at 0.2236 0.2469 0.9442
O ×2 at 0.7651 0.7807 0.5836
Volume 143.0 Å³ per formula unit, formation energy -437 kcal/mol

### Pm3Cd
Space group I4/mmm (No. 139), 8 atoms in the conventional cell
Cell: a = 4.787 Å, c = 9.969 Å
Pm ×4 at 0.0000 0.5000 0.2500
Pm ×2 at 0.0000 0.0000 0.5000
Cd ×2 at 0.0000 0.0000 0.0000
Volume 114.2 Å³ per formula unit, formation energy -11 kcal/mol

### PrSm3S4
Space group R-3m (No. 166), 24 atoms in the conventional cell
Cell: a = 4.027 Å, c = 39.529 Å
Pr ×3 at 0.3333 0.6667 0.6667
Sm ×6 at 0.6667 0.3333 0.5837
Sm ×3 at 0.0000 0.0000 0.5000
S ×6 at 0.0000 0.0000 0.3754
S ×6 at 0.6667 0.3333 0.4583
Volume 185.0 Å³ per formula unit, formation energy -442 kcal/mol

* * *

# Crystal structures (±5 kJ/mol per atom)

### Zn3In2O6
Space group P1 (No. 1), 44 atoms in the conventional cell
Cell: a = 5.798 Å, b = 6.706 Å, c = 14.224 Å, α = 83.15 °, β = 85.95 °, γ = 89.96 °
Zn ×1 at 0.8693 0.8052 0.7852; neighbours 4 O at 1.97–2.04 Å
This has not stopped the U.S. and China from trying to corner the other out of the market. Beijing has long sought to become more independent in the microchip sphere. In the past three years, it has imported $300 billion in ICs, more than any other country. Chinese companies only provide 30 percent of its domestic market. According to the Office of the U.S. Trade Representative, China’s goal is to create a “closed-loop semiconductor manufacturing ecosystem” from metal extraction to the final product ready for sale. In 2014, the Chinese government started the National Integrated Circuit Industry Investment Fund (known as the Big Fund) to prop-up its domestic IC industry. $150 billion has been invested so far. This figure is equivalent to China’s annual semiconductor market value and twice what the rest of the world spends annually on R&D. President Xi Jinping has pledged to spend $1.4 trillion through 2025 to develop new technology in areas such as artificial intelligence and 5G wireless networking. Despite these efforts, 84 percent of China’s semiconductors are either imported or made domestically by foreign manufacturers. The country’s largest IC designer, SMIC, is four years behind in terms of innovation to the U.S., Taiwan and South Korea.
The U.S. government has been watching China’s moves with a wary eye. In the past few years, it has done things to make it harder for the Chinese companies to acquire the resources necessary for producing internationally competitive semiconductors. SMIC and 60 other Chinese entities were added to the U.S. Department of Commerce’s Bureau of Industry and Security Entity List, which restricts their access to American SMEs. These companies were added due to their ties to the “Chinese military, human rights abuses and/or theft of U.S. trade secrets.” In March 2018, the Trump Administration imposed tariffs on China, citing intellectual property theft. The trade pressure has continued under Biden.
The U.S. government has also coaxed its allies to end deals with Chinese tech companies. Taiwan’s TSMC stopped taking orders from Huawei, which was their second largest customer after Apple. TSMC also announced plans to build a 5-nanometer chip plant (the smallest semiconductor that can currently be made) in Arizona. Chinese investors’ attempts to acquire U.S. and European-based companies such as Micron Technology, Western Digital Corporation and Lattice were all blocked by the government due to security concerns. Taiwan has been trying to reduce its ties with the mainland by increasing trade and investment with other Southeast Asian countries. Multinational corporations are moving their factories to Vietnam, Japan and India.
These moves seem all for naught. China will never be completely isolated from the rest of the world. It is Taiwan’s largest trading partner, so it is highly unlikely that the two will decouple. No country will ever have a total monopoly on the microchip market. The production is just too complex for one nation to do it all. Even if the U.S. is able to drastically increase its manufacturing abilities, it still needs China’s rare-Earth metals and large population of consumers. Likewise, China remains reliant on ASML in The Netherlands for UV lithography, American and Taiwanese design innovations and Taiwanese manufacturing. This knot cannot be untied.
It is a shame, albeit predictable, that technology innovation is caught up in geopolitical games. If the isolation worsens, this will deprive the world of scientific advancements that can enhance the lives of billions. Surely, COVID-19 and the trade war have underscored the need to adjust international supply chains. And both countries are right to be suspicious of the other country’s technology being used as a tool of espionage. However, humanity will suffer if the U.S. and China continue to prioritize nationalistic interests over international cooperation on technology.
Pasted in at this point: numbers from a calculation
~~~
Relaxed crystal structures (calculated, machine-learned potential, ±3 kJ/mol per atom)

### Cd2PCl2
Space group P2_1/c (No. 14), 20 atoms in the conventional cell
Cell: a = 7.712 Å, b = 8.921 Å, c = 7.912 Å, β = 119.71 °
Cd ×4 at 0.0665 0.4160 0.2719; neighbours 1 P at 2.46 Å, 4 Cl at 2.48–2.96 Å
Cd ×4 at 0.5308 0.2995 0.2042; neighbours 2 P at 2.48 Å, 2 Cl at 2.67–2.77 Å
P ×4 at 0.5672 0.8906 0.0582; neighbours 1 P at 2.19 Å, 3 Cd at 2.46–2.49 Å
Cl ×4 at 0.2563 0.0318 0.3042; neighbours 2 Cd at 2.48–2.67 Å
Cl ×4 at 0.9200 0.1968 0.4213; neighbours 4 Cd at 2.62–2.96 Å
Volume 118.2 Å³ per formula unit, formation energy -422 kJ/mol

### AgC2SbN2Cl2F6
Space group P2/c (No. 13), 28 atoms in the conventional cell
Cell: a = 8.433 Å, b = 7.752 Å, c = 9.741 Å, β = 125.25 °
Ag ×2 at 0.0000 0.0000 0.5000; neighbours 2 N at 2.14 Å
Sb ×2 at 0.0000 0.5000 0.0000; neighbours 6 F at 1.88 Å
C ×4 at 0.3538 0.8354 0.3580; neighbours 1 N at 1.16 Å, 1 Cl at 1.61 Å
N ×4 at 0.7583 0.9167 0.2580; neighbours 1 C at 1.16 Å, 1 Ag at 2.14 Å
Cl ×4 at 0.4839 0.7273 0.9785; neighbours 1 C at 1.61 Å
F ×4 at 0.2339 0.4982 0.2165; neighbours 1 Sb at 1.88 Å
F ×4 at 0.1033 0.6720 0.4366; neighbours 1 Sb at 1.88 Å
F ×4 at 0.0988 0.3244 0.4364; neighbours 1 Sb at 1.88 Å
Volume 260.0 Å³ per formula unit, formation energy -1517 kJ/mol
~~~
Written by Benjamin Karlin
Benjamin Karlin is a columnist at DecipherGrey.